Gary W. McDonogh

Helen Herrmann Chair and ůůֱ²¥ of Growth and Structure of Cities
Gary W. McDonogh headshot


Phone 610-526-5051
Location Old Library 237
On Leave



Ph.D., Johns Hopkins University
M.A., University of Toronto
B.A., Yale University

Areas of Focus

The global city; comparative globalization; Barcelona; Chinatowns around the world; suburbia


One of the dilemmas of teaching about the global city entails learning to deal with the experience and ideas that we bring to urban issues. For many of us, the city is not only an abstract concept but also a place of life, family, friends and memories where our profound engagement with everyday metropolitan knowledge sometimes keeps us from seeing the way issues, conflicts and meanings may be negotiated in other urban circumstances. My goal in teaching about cities is to develop "hometown knowledge" and commitments by challenging students with a deep and critical examination of global forms of urban life and consciousness.  Through these, students may seek new ways of understanding problems and solutions by exploring the choices that other urbanites have dreamed of and fought for. Together, then, we can find new visions, evaluate them and share them with others with whom we share goals and commitments of local and global citizenship that last long after ůůֱ²¥. In my research, writing and teaching, the challenges and discoveries of cities, then, provide a continual renewal of challenges and interests.

Over the last few decades, I have explored many cities worldwide through perspectives drawn from anthropology, geography, social history, planning and mass media/cultural studies. This intimate knowledge of cities in turn provides foundations for teaching classes thematic courses on urban social and cultural issues and classes that guide students into comparative exploration of urbanism. Barcelona, Spain, has been the cornerstones of my work since the mid-1970s, in works as diverse as the monograph Good Families Of Barcelona (Princeton, 1986), the edited volume Conflict In Catalonia: Images Of An Urban Society (Florida, 1986) and Twelve Walks Through The History Of Barcelona (Ajuntament de Barcelona, 1993) as well as numerous other articles in Spanish, French, Catalan and English.  My foci in Barcelona include the nature of class conflict and divisions within the city, from 19th-century capitalist expansion to the issues of contemporary third-world migration or questions of nature and spatial justice.   

As an anthropologist, I have also felt it equally important to reflect on issues in American society as well.  I spent a decade working in Savannah, untangling painful relations of race, class and religion in a deeply divided society, listening to narratives, resistance and adaptations that African-Americans created in relation to the sacred and secular power structures around them. This resulted in the monograph Black And Catholic In Savannah, Georgia (Tennessee, 1993) while I also edited a critical yet previously unpublished WPA manuscript, The Florida Negro, including contributions from Zora Neale Hurston. I also became the senior coeditor of  The Encyclopedia of Contemporary American Culture (Routledge 2001).  Of late, my primary American research has grappled with issues of suburbia and its cultural meanings as part of a global comparison.

The fascination of world cities has also taken me to Hong Kong and East Asia, including a year as a Fulbright lectureship in American Studies program at Hong Kong University (1996-1997).  In 2005, this longterm relation resulted in a monograph, Global Hong Kong (Routledge) co-authored with my wife, Cindy Hing-Yuk Wong. We continue to work together on a longer term project on comparative globalization evident in the form, meanings and media of global Chinatowns, where we have conducted research in Europe, Latin America, North America and Australia in addition to our Asian experiences.  Here we are interested in globalization as seen from multiple perspectives, including Chinese agency and articulation through Hong Kong, hybridization with multiple local groups, and changing flows and meanings.

My current projects continue to combine these projects to find new and creative understandings of cities as dynamic human creations and as spaces facing real and pressing problems.  In November 2008, for example, I brought my concerns with globalization back home to Barcelona with a new monograph on the millennia of global expansion and experiences of the peoples of the Iberian peninsula in Europe, Africa, Asia and the Americas –Iberian Worlds (Routledge 2008).  I am also completing a co-edited ethnographic collection on Global Downtowns which includes my work on Chinatowns (and why they are near but not in so many downtown areas).  And in classes and research, I continue to explore myths –the paradigms through which we read and act -- and diversities of suburbs worldwide in social history, form, and fictions, whether the banlieues of Paris, the new towns of Hong Kong, the gated communities of China and Buenos Aires or shanty towns of the Global South, learning from my colleague Juan Manuel Arbona.  In dialogue with my colleague Ellen Stroud, I am also exploring cultural definitions of nature that link studies around cities to concerns of our growing connection to Environmental Studies.

Pasted in at this point: calculated results
=====
Relaxed crystal structures (computed, from a machine-learned potential, ±1.2 kcal/mol per atom)

### Mg6HfFe
Space group Amm2 (No. 38), 16 atoms in the conventional cell
Cell: a = 4.845 Å, b = 6.109 Å, c = 11.050 Å
Hf ×2 at 0.5000 0.5000 0.1878; neighbours 2 Fe at 2.78 Å, 10 Mg at 3.00–3.31 Å
Mg ×4 at 0.0000 0.7433 0.0796; neighbours 2 Fe at 2.97–3.35 Å, 8 Mg at 2.97–3.16 Å, 2 Hf at 3.08 Å
Mg ×2 at 0.0000 0.0000 0.3270; neighbours 10 Mg at 3.00–3.16 Å, 2 Fe at 3.06 Å
Mg ×4 at 0.5000 0.2581 0.4240; neighbours 8 Mg at 2.96–3.25 Å, 2 Hf at 3.00–3.31 Å, 2 Fe at 3.10 Å
Mg ×2 at 0.5000 0.0000 0.1664; neighbours 10 Mg at 3.00–3.25 Å, 2 Hf at 3.06 Å
Fe ×2 at 0.0000 0.5000 0.3119; neighbours 2 Hf at 2.78 Å, 10 Mg at 2.97–3.35 Å
Volume 163.5 Å³ per formula unit, formation energy 32 kcal/mol

### Mg14FeHfO16
Space group Pmmm (No. 47), 32 atoms in the conventional cell
Cell: a = 4.229 Å, b = 8.499 Å, c = 8.508 Å
Hf ×1 at 0.5000 0.5000 0.0000; neighbours 6 O at 2.04–2.20 Å
Mg ×1 at 0.5000 0.0000 0.5000; neighbours 6 O at 2.00–2.15 Å
Mg ×1 at 0.5000 0.0000 0.0000; neighbours 6 O at 2.05–2.11 Å
Mg ×2 at 0.0000 0.5000 0.7344; neighbours 6 O at 1.99–2.26 Å
Mg ×2 at 0.0000 0.0000 0.7481; neighbours 6 O at 2.11–2.14 Å
Mg ×2 at 0.0000 0.7498 0.5000; neighbours 6 O at 2.12 Å
Mg ×2 at 0.0000 0.7569 0.0000; neighbours 6 O at 2.07–2.18 Å
Mg ×4 at 0.5000 0.7542 0.7410; neighbours 6 O at 2.05–2.20 Å
Fe ×1 at 0.5000 0.5000 0.5000; neighbours 6 O at 2.11–2.25 Å
O ×2 at 0.5000 0.7649 0.5000; neighbours 5 Mg at 2.00–2.12 Å, 1 Fe at 2.25 Å
O ×2 at 0.5000 0.7583 0.0000; neighbours 5 Mg at 2.05–2.20 Å, 1 Hf at 2.20 Å
O ×4 at 0.0000 0.7487 0.7505; neighbours 6 Mg at 2.12–2.14 Å
O ×1 at 0.0000 0.5000 0.5000; neighbours 4 Mg at 1.99–2.12 Å, 2 Fe at 2.11 Å
O ×1 at 0.0000 0.5000 0.0000; neighbours 2 Hf at 2.11 Å, 4 Mg at 2.18–2.26 Å
O ×1 at 0.0000 0.0000 0.5000; neighbours 6 Mg at 2.11–2.13 Å
O ×1 at 0.0000 0.0000 0.0000; neighbours 6 Mg at 2.07–2.14 Å
O ×2 at 0.5000 0.5000 0.7599; neighbours 1 Hf at 2.04 Å, 4 Mg at 2.13–2.17 Å, 1 Fe at 2.21 Å
O ×2 at 0.5000 0.0000 0.7521; neighbours 6 Mg at 2.09–2.15 Å
Volume 305.8 Å³ per formula unit, formation energy -2130 kcal/mol

### Mg14FeHfO16
Space group P4/mmm (No. 123), 32 atoms in the conventional cell
Cell: a = 8.500 Å, c = 4.225 Å
Hf ×1 at 0.0000 0.0000 0.0000; neighbours 6 O at 2.11–2.14 Å
Mg ×2 at 0.5000 0.0000 0.0000; neighbours 6 O at 2.00–2.11 Å
Mg ×4 at 0.5000 0.7458 0.5000; neighbours 6 O at 2.09–2.16 Å
Mg ×4 at 0.0000 0.7400 0.5000; neighbours 6 O at 2.04–2.21 Å
Mg ×4 at 0.7396 0.7396 0.0000; neighbours 6 O at 2.05–2.21 Å
Fe ×1 at 0.5000 0.5000 0.0000; neighbours 6 O at 2.11–2.25 Å
O ×4 at 0.7652 0.5000 0.0000; neighbours 5 Mg at 2.00–2.12 Å, 1 Fe at 2.25 Å
O ×4 at 0.7478 0.0000 0.0000; neighbours 5 Mg at 2.11–2.21 Å, 1 Hf at 2.14 Å
O ×4 at 0.7510 0.7510 0.5000; neighbours 6 Mg at 2.12–2.13 Å
O ×1 at 0.5000 0.5000 0.5000; neighbours 4 Mg at 2.09 Å, 2 Fe at 2.11 Å
O ×2 at 0.5000 0.0000 0.5000; neighbours 6 Mg at 2.04–2.16 Å
O ×1 at 0.0000 0.0000 0.5000; neighbours 2 Hf at 2.11 Å, 4 Mg at 2.21 Å
Volume 305.2 Å³ per formula unit, formation energy -2126 kcal/mol
Same arrangement of atoms: Mg14YTiO16, Mg14CdVO16, KMg14YO16, Mg14CoVO16

-----

Crystal structures (calculated, ±0.05 eV per atom)

### LiEuPSe4
Space group Ama2 (No. 40), 28 atoms in the conventional cell
Cell: a = 9.780 Å, b = 9.851 Å, c = 7.367 Å
Li ×4 at 0.0000 0.0000 0.3603
Eu ×4 at 0.0000 0.0000 0.8849
P ×4 at 0.7500 0.2092 0.3733
=====

All of these cities, people, texts and issues continually come up in my classes and interactions with student research. The broad overview of the introductory course, City 185 – Urban Culture and Society, – where students read about Manchester, Barcelona, Cusco, Paris, New York and Los Angeles as well as Philadelphia is complemented by students' field research in Greater Philadelphia. City 229, Comparative Urbanism, focuses each year on a few key cities for in-depth research on topics like colonialism and post-colonialism, environmental issues or race and migration. Here, students can work with the college's rich collections on Barcelona, Hong Kong, Los Angeles and other cities.  Advanced classes may focus on issues like the city and film or questions of public space and public citizenship.  These reach fruition in the collaboration of senior theses students and post-thesis discussions and internships.